Which lines further on have "In2Se3" in them? List them unchanged.

~~~
# Solid-state reactions, energies at 0 K (calculated)

In2Se3 + 2 BaSe -> Ba2In2Se5   -0.71 ± 0.3 eV
5 Ga2O3 + 3 Eu2O3 -> 2 Eu3Ga5O12   -2.78 ± 0.7 eV
2 SrCl2 + TlCl -> TlSr2Cl5   -0.09 ± 0.06 eV
3 TiO2 + H2O -> Ti3H2O7   0.60 ± 0.4 eV
2 P2O5 + MoO2 -> MoP4O12   -0.71 ± 0.3 eV
4 MoO3 + Cs2O -> Cs2Mo4O13   -5.47 ± 0.3 eV

* * *

CsBr + PbBr2 = CsPbBr3   -17 ± 4 kJ/mol
CsBr + SrBr2 = CsSrBr3   -8 ± 4 kJ/mol
SnS2 + GeS = SnGeS3   -23 ± 11 kJ/mol
MgSe + Tm2Se3 = MgTm2Se4   -7 ± 20 kJ/mol
Hf3N4 + Mg3N2 = 3 MgHfN2   -244 ± 40 kJ/mol
Ga2S3 + 2 BaS = Ba2Ga2S5   -96 ± 20 kJ/mol
FeS + 2 Ho2S3 = Ho4FeS7   26 ± 30 kJ/mol
2 Na2O + MnO = Na4MnO3   0 ± 13 kJ/mol
2 FeF3 + 3 CsF = Cs3Fe2F9   -209 ± 10 kJ/mol
3 CdSe + Rb2Se = Rb2Cd3Se4   -83 ± 30 kJ/mol

* * *

2 SrO + TcO2 ⟶ Sr2TcO4   -27 ± 3 kcal/mol
HfCl4 + FeCl2 ⟶ FeHfCl6   -3 ± 1.3 kcal/mol
Sb2S3 + 4 La2S3 ⟶ La8Sb2S15   -6 ± 13 kcal/mol

* * *

PtF4 + DyF3 -> DyPtF7   -0.68 ± 0.07 eV
3 TlI + BiI3 -> Tl3BiI6   -0.13 ± 0.07 eV
SrO + Bi2O3 -> SrBi2O4   -0.68 ± 0.12 eV
GaN + AlN -> AlGaN2   0.04 ± 0.14 eV
In2S3 + 2 Cs2S -> Cs4In2S5   -2.73 ± 0.3 eV
2 B2O3 + Rb2O -> Rb2B4O7   -4.66 ± 0.2 eV

* * *

Crystal structure (computed, ±0.05 eV per atom)

AlH10C3N
Space group P2_1/c (No. 14), 60 atoms in the conventional cell
Cell: a = 5.234 Å, b = 9.769 Å, c = 10.471 Å, β = 112.21 °
Al ×4 at 0.2377 0.4437 0.4866; neighbours 2 H at 1.59–1.63 Å, 2 N at 1.93–1.99 Å
H ×4 at 0.3568 0.5366 0.3915; neighbours 1 Al at 1.63 Å
H ×4 at 0.2856 0.2837 0.5086; neighbours 1 Al at 1.59 Å
H ×4 at 0.2778 0.7313 0.5652; neighbours 1 C at 1.09 Å
H ×4 at 0.5184 0.6678 0.7233; neighbours 1 C at 1.09 Å
H ×4 at 0.2074 0.7438 0.7165; neighbours 1 C at 1.09 Å
H ×4 at 0.4585 0.4394 0.7967; neighbours 1 C at 1.10 Å
H ×4 at 0.1298 0.3633 0.7295; neighbours 1 C at 1.09 Å
H ×4 at 0.2006 0.4579 0.9540; neighbours 1 C at 1.09 Å
H ×4 at 0.9474 0.5598 0.8308; neighbours 1 C at 1.09 Å
H ×4 at 0.2912 0.6201 0.9097; neighbours 1 C at 1.09 Å
C ×4 at 0.2987 0.6786 0.6603; neighbours 3 H at 1.09 Å, 1 N at 1.47 Å
C ×4 at 0.2367 0.4615 0.7568; neighbours 2 H at 1.09 Å, 1 N at 1.48 Å, 1 C at 1.52 Å
C ×4 at 0.1643 0.5297 0.8692; neighbours 3 H at 1.09 Å, 1 C at 1.52 Å
N ×4 at 0.1642 0.5434 0.6287; neighbours 2 C at 1.47 Å, 2 Al at 1.93–1.99 Å
Volume 123.9 Å³ per formula unit, formation energy −2.81 eV per formula unit
~~~

In2Se3 + 2 BaSe -> Ba2In2Se5   -0.71 ± 0.3 eV